Monday 21 October 2013

38 Week Pregnancy Blog!

How far along? 38 Weeks, Baby is the size of a watermelon (20in, 6.9lbs approx)

Total weight gain & Measurements: Put a few lbs on.. I am 20lbs up from my pre-pregnacy weight. Measurements.. not sure as I can't find my tape measure.

Maternity clothes? Got a couple of nursing bra's from Mothercare.. oh the glamor! 
Stretch marks? Non that I have seen.  Still using the same products as always.
Sleep: Not to bad at all.. the usual toilet stops during the night but I think this is normal for late pregnancy and I seem to be ok getting back to sleep after most nights.  So over all good I would say.

Best moment this week: Yesterday I was really tired and emotional, I just felt down.  After crying on my husbands shoulder I went for a nap.. when I woke he was just creeping into the bedroom with some beautiful yellow roses and a pumpkin mask (Don't ask I have a weird obsession with anything pumpkin) anyway it was such a sweet lovely thing to do and just made me feel all loved up and happy.  He really is the best! 

Miss anything? Nope.. I am cherishing every last second now as I know my wee one will soon be here in my arms.  I just know in a few weeks I will be missing my bump.

Food cravings: Non

Exercise:  Walking, bouncing on my birth ball and yoga stretches for my back.

Anything making you queasy or sick: Nope

Gender: Don't know.  

Labor signs: I lost my mucus plug about 5 days ago.. and at my ultra sound today the midwife said that baby's head is right in my pelvis but other then that nothing. No contractions or anything.
Movement:  Yes the rolls and stretches.

Symptoms: A bit of back ache ( I think this maybe because baby is sunny side up atm - so need to get on my hands and knees to try and turn before D-day) My pelvis has been feeling a little sensitive but nothing to painful.  Constipation.. ah how lovely.  On the prunes and all bran for me.
Belly button in or out? Out.. though it just looks weird.
Wedding rings on or off? On.
Happy or moody most of the time: Happy most of the time, though I have had a few hormonal moments. 

Looking forward to: Meeting my baby now..... eeeek I can't wait.

Extra Story this week: Last update I mentioned about my colistasis.  Well I have been on a medicine called Ursodeoxycholic acid and it seems to be working.  My bile acids came back down and so we are just trying to go into labor naturally.  I have a stretch and sweep booked for my 40th week and another at 41 weeks if the first fails.  After that they induce you before 14 days over anyway so we will see.  

Baby is growing!

[Request]
Count the lines below that hold "CCO1".

[Material]
'''
## Electron affinities of radicals (computed, isolated molecules, 298.15 K, from a machine-learned potential, ±0.6 kcal/mol)

{"radical": "[CH2]C(=O)OC1CN(C(C)C)CCO1", "anion": "[CH2-]C(=O)OC1CN(C(C)C)CCO1", "electron_affinity_kcal_per_mol": 43.9}
{"radical": "[CH2]C(=O)OC1CN(C(N)=O)CCO1", "anion": "[CH2-]C(=O)OC1CN(C(N)=O)CCO1", "electron_affinity_kcal_per_mol": 55.1}
{"radical": "CC(=O)OC1CN(C([NH])=O)CCO1", "anion": "CC(=O)OC1CN(C([NH-])=O)CCO1", "electron_affinity_kcal_per_mol": 68.1}
'''

[Reply]
3